The shock and anger that is rippling throughout the country over the police killing of George Floyd hits home for West Contra Costa Unified — a majority Latino and African American district in the San Francisco Bay Area.
As the district ends instruction this week, teachers described their efforts to give students the opportunity to talk — even if it is just virtually — about their concerns.
Superintendent Matthew Duffy, in a message to the school community Sunday, said Floyd’s death and the killing of other African Americans at the hands of police makes him fear for the district’s students, especially those who are black and brown.
“Our job now — more than ever as educators, mentors, friends and community — is to listen, make space for anger and grief, and ensure that every one of our interactions with our young black people is built on love, humanity, patience and understanding,” Duffy said.
Stege Elementary principal Nicole Ruiz described the situation as “deep, hard and heavy.” She described the personal impact of being a black woman with black family members in local law enforcement, one of whom was assigned to help control a protest in Walnut Creek on Sunday night.
She sent two messages to her students and their families. The first, a quote by Angela Davis: “In a racist society, it is not enough to be non-racist, we must be anti-racist.” And the second message: “I told them we pray you be safe, be part of the change and hold each other tighter and love one another,” she said. “And at the end, I put, ‘#StegeStrong.’”
Stege, located in southeast Richmond near the border with El Cerrito, has a student population that is 51% black and nearly 30% Latino, most low-income.
Ruiz said she feels fortunate to have teachers on her staff who are “relatively like-minded individuals who want to be a part of the change and who are interested in making sure our students understand that they have a voice.”
She’s also relieved that school is not in-person now. That’s because conversations about racism and police brutality can be hard, she said, and she finds it difficult not to share her personal feelings with students and create teachable moments for them out of the incidents.
Pinole Valley High School English teacher Dana Schurr posted a video message to her students on Monday addressing Floyd’s death and the protests that have followed. In an interview, Schurr said if she was able to be in the classroom with her students right now, they would be having class-wide discussions about racism as an exercise in critical thinking. She said her Wi-Fi connection isn’t strong enough to conduct a full class with all of her students, so instead she fielded responses from students.

Schurr urged her students to “push back” against racism however they can, including speaking up if they hear a family member making racist remarks.
“People are tired of black people getting killed in the streets. That’s the bottom line,” Schurr said in the video. “Don’t let us be more divided by this, please think about what you can do in your own personal life.”
Schurr’s students shared their feelings with her about the killing of Floyd, an unarmed black man who died while a police officer restrained him by kneeling on his neck for more than eight minutes, and of the protests that have ensued. They expressed anger over the incident and the racism that still exists.
In their responses, students distinguished between protesters and looters.
“I’ll just say that the violent looters aren’t a part of the movement,” student Nix Tiger sent to Schurr. “There are many videos of non-black people breaking windows while the black protestors beg for them to stop.”
Students were also angered by videos circulating the internet of police moving forcefully against protesters.
“All of these protests have been peaceful right up until the cops showed up. The cops are instigating the violence,” said Sadye Loza Cottle. “I have seen too many videos of protesters, kneeling in silence, literally just sitting and a cop comes up and forcefully tries to walk over them, push them and very aggressively grab them and arrest them for literally no reason.”
Schurr’s class had an essay due this past Tuesday that was assigned earlier in the month. One of her students, junior Camila Cruzavo, got the OK from Schurr on Monday to write about Floyd’s killing.
Cruzavo, in an interview, said she appreciated having the space to express her feelings about the issue, and the essay felt cathartic.
**Bond lengths and angles of COc1ccc(CC(=O)/N=C/F)cc1, calculated (gas phase, atoms numbered as in the SMILES, hydrogens last)**

bond: length (Å)
C1-O2: 1.415
O2-C3: 1.357
C3:C4: 1.398
C4:C5: 1.382
C5:C6: 1.400
C6-C7: 1.509
C7-C8: 1.512
C8=O9: 1.204
C8-N10: 1.412
N10=C11: 1.246
C11-F12: 1.327
C6:C13: 1.388
C13:C14: 1.395
C14:C3: 1.391

angle: value (degrees)
C1-O2-C3: 116.9
O2-C3-C4: 115.7
O2-C3-C14: 124.5
C4-C3-C14: 119.8
C3-C4-C5: 120.1
C4-C5-C6: 121.0
C5-C6-C7: 120.0
C5-C6-C13: 118.3
C7-C6-C13: 121.6
C6-C7-C8: 108.7
C7-C8-O9: 124.3
C7-C8-N10: 113.5
O9-C8-N10: 122.2
C8-N10-C11: 118.5
“It made me feel like if you tell your teachers how you feel, they will give you a chance to cry it out instead of feeling like you have nobody to talk to,” Cruzavo said.
In her essay, she talked about how it was “unbelievable that we’re in 2020 and these things are still happening,” she said. “It’s not a land of freedom when things like this are still going on.”
Alondra Ramirez, a senior at Richmond High School, said some of her teachers have discussed the Floyd killing and the protests during their virtual classes.
In her Ethnic Studies class, her teacher Luis Chacon sent video lectures on the history of police brutality and racism in America, she said, as well as critiques on the media coverage of the protests. Ramirez said she has also been given some reflective assignments, where students were questioned about how they can “support their black brothers and sisters” as well as realize their own biases, she said.
“African Americans deserve to live their lives just like everyone else,” Ramirez said. “They are the backbone of this country, and without them we would have nothing. Black lives have always mattered. They matter today, and they will continue to matter forever.”
During a stop last Friday at a student’s home to drop off homework assignments, Stege special education teacher Hannah Geitner answered questions from one of her students about police brutality and the protests. She was expecting to have similar conversations all week with her students.
“I was with him for maybe 10 minutes, and it came up because he’s thinking about it, and he’s really scared,” she said of the 12-year-old. “I think it’s pretty naive to assume my students do not see the images and the news because they all have social media.”

Geitner, who participated in the Oakland protests last weekend, said she understands how scared and fearful her black and Latino students must feel. With her students, Geitner said she tries to help them dissect the different narratives about the protests because they’re inundated with misinformation, particularly on social media.
“For me, it was important for him to know that white people cannot tell him, as a black boy, how he can show his anger and rage,” Geitner said referring to images and videos of police confronting protestors. “He’s really scared, but he’s mad.”
One reason her students may feel more comfortable with discussing racism and police brutality with her is that their discussion is not new and lessons often include social justice information. She talked with her students at the beginning of the school year about why former NFL quarterback Colin Kaepernick chose to kneel in silent protest of police brutality and racial injustice. The gesture by some police officers has become a symbol of solidarity with the protesters.
Geitner said the more difficult question to answer for her elementary-age students, is how they can protest and voice their outrage and solutions. She offered to take one student to a protest but was relieved when he turned her down.
“I’ve seen how peaceful people are being and how violent the police are reacting to the peaceful protesting, so that would be scary to him,” she said.
Geitner said these are tough conversations for teachers, especially when they’re also hurting or struggling with the racism happening around or to them.
“I’m struggling with what to tell kids because I know even I’m having a hard time processing this,” she said.
Valeria Echeverria, a student at Richmond High and a staff writer of the West Contra Costa Student Reporting Project, contributed to this report.